St Francis of Assisi College - Term 3 Week 8 - 2023
- Acknowledgment of Country
- From the Principal
- Leader of Learning
- College Community Wellbeing
- R U OK? Day
- Year 8 Wood Technology
- Year 8 - Rube Goldberg Machines
- Inspired by Nature
- Rowing - Grade Regatta #2, West Lakes
- Employment Opportunity - Maths and/or Science Teaching Position
- Catholic Education SA - 2024 Tuition Fee Freeze
- Important Message: Missing College Sports Tops
- Saver Plus
- KFC Are Hiring
- Royal Life Saving South Australia - Holiday Swim Program
- Tennis Your Way
- SANFL - All-Girls Auskick
- Employment Opportunity - Bus Drivers
- Stay Connected
- Riverland YEL Forum (Young Environmental Leaders)
- G1 Youth - Riverland Central Church
- Renmark Paringa Council Youth Sponsorship Program
REMEMBER If you are reading this newsletter from your email don't forget to click 'read more' to expand your view and access all of our feature photos!

Staff Retreat Day
All staff gathered last Friday at Banrock Station to engage in a day of reflection and dialogue. We were joined by Jacqui Remond, who guided staff through the day.
The purpose of the retreat day was for the staff of St Francis of Assisi College to engage with Pope Francis’ encyclical Laudato Si’ – On Care For Our Common Home, to deepen our individual and collective understanding of Integral Ecology in response to the ecological, economic, cultural and social crises and discern the implications and co-creative responses for the common good. The day focused on Laudato Si’ Goals 1, 2 and 4: Responding to the Cry of the Earth and the Cry of the Poor, Ecological Spirituality.
The day finished with staff re-visiting some of our agreed priorities that will embed our commitment to Laudato Si’ as a school community. These priorities are:
- Bookmark Creek – ongoing engagement with stakeholders to grow our student engagement with Bookmark Creek in a range of ways.
- ‘Empow-her’ – wellbeing initiatives catering for specific needs of our female students.
- The Community Garden – developing beyond the kitchen garden aspect, and engaging with key stakeholders to engage with our regions First Nations people, agricultural and industry links, and bringing the local community in to our College.
- First Nations Partnership - An ongoing relationship with the Meru/ Erawirung people is a critical element of the Laudato Si’ vision.
- The Laudato Si’ approach for engaging students in social justice issues
R U OK? DAY 2023 – I am here to hear
This week we celebrated R U OK? Day on Thursday 14 September. The message this year is “I am here to hear.” The message appreciates that life's ups and downs happen to all of us and R U OK? is calling on all of us to let the people you care about know you're here, to really hear them. So chances are someone we know might be struggling, and our genuine support can make a difference with whatever they are facing, big or small. R U OK? Day encourages us not to wait until someone is visibly distressed or in crisis. Rather we are urged to make a moment meaningful and ask them how they’re really going. I take this opportunity to reiterate that St Francis of Assisi College has a strong commitment to wellbeing, using trauma informed, scientific methodology of Positive Psychology, which is designed to guide and strengthen relationships. All staff are trained in the Resilient IMPACT program of intentional practice, which is carried out with our partner, Life Buoyancy Institute and focuses on adults being mindful teachers, who intentionally respond to individual and student growth needs.
At St Francis of Assisi College we also use Orah wellbeing check-ins twice per week during Home Group, we want to know if our students are ok every day.
Season of Creation
We have entered the Season of Creation which will end on 4 October, the Feast of St. Francis of Assisi, the patron Saint of Ecology.
This week you might like to ponder these questions as a family:
1. Can we be more mindful in the way we reduce, reuse and recycle?
2. How can we live more simply and incorporate time in nature into our day?
‘…Teach us to discover the worth of each thing, to be filled with awe and contemplation, to recognize that we are profoundly united with every creature…’ (Excerpt from the 2023 Laudato Si’ Prayer)
Nathan Hayes, Principal

High Impact Teaching Strategies – Explicit teaching
For our collaborative and reflective practices cycle this term, teachers have been asked to focus on the high impact teaching strategy of explicit teaching. When teachers adopt explicit teaching practices they clearly show students what to do and how to do it. The teacher decides on learning intentions and success criteria, makes them transparent to students, and demonstrates them by modelling. The teacher checks for understanding, and at the end of each lesson revisits what was covered and ties it all together. Providing explicit instruction to students limits the mental effort for students allowing them to process new information more effectively. It also improves students’ ability to recall previously learnt knowledge and provides opportunities for students to achieve learning outcomes efficiently and effectively.
Showcase of Learning
On Monday 25 September, from 5-7pm, the College will be holding our annual Showcase of Learning evening. Following last year’s great success, we have combined our Showcase of Learning, $20 Boss Expo and Limitless Possibilities Business Expo into one evening of community fun. This night will showcase students learning and their achievements across all year levels, with year 8 $20 boss business products available to purchase. Also, thanks to our amazing Industry and Community engagement sub-committee, BBQ, salads and drinks will be provided. Please join us and celebrate in our students’ successes.
Term 3 Learner Conversations
Student/Parent/Teacher conversations will occur Tuesday 19 September and Wednesday 20 September from 4pm-6:30 pm at the College. This term these conversations will occur with your child’s subject teacher. Your child is an important part of this conversation as they reflect on their strengths and needs as they become a capable learner.
Student progress update reports were released through SEQTA on Thursday 7 September. To access these reports, click on assessments and the relevant subject. Please view these reports, as a subject teacher may have identified an interview would be beneficial to discuss your child's learning and to support their progress.
If your child has a teacher for multiple subjects, could you please make one booking time slot with that teacher. This will ensure there is enough booking times available for all parents.
Bookings are made online through School Interviews
To log on, please use the link
If you are unable to book an appointment but would still like to meet with a teacher, please contact the school on 8595 4500. Please contact the College if you have any questions.
Natalie Meuret, Leader of Learning
Student Transitions
Last Thursday, we welcomed students from St Albert’s Catholic School and several students from other Riverland primary schools for an Immersion Day. Once again, Food Technology proved to be a hit and many of the students shared they couldn’t pick just one aspect of the day as their favourite because they enjoyed everything!

We look forward to meeting our 2024 Year 7 cohort at our two formal transition days held on Thursday November 30th and Friday December 1st.
If you are interested to reserve a place for your child or to book a tour, please contact the College on (08) 8585 4500 or via email

September 14th was R U OK? Day.
What is R U OK?
R U OK? is a harm prevention charity that encourages people to stay connected and have conversations that can help others through difficult times in their lives.
Today brings awareness to how we can support people going through tough times and to encourage friends and family to check in with each other with meaningful conversations.
What does a meaningful conversation look like?
It makes them feel supported, heard and safe. The conversation is helpful and makes them feel better and assists in managing their situation.
In Term 3 in Year 8 Wood Technology, the Year 8A class deepened their understanding of the design process through a Compressed Air Dragster Project. Students conducted individual research into the most aerodynamic designs, as well as creating ways to reduce the overall mass of their dragster. They completed hand drawn sketches of their designs to create a template, which were used to cut out the initial shapes of their dragsters. They then used a variety of hand tools to shape the body of their cars, before adding eyelets, axels and wheels. They tested their cars for speed, before going back and making necessary modifications to maximise aerodynamics. Finally, students spray painted their cars and raced them.
The winner of the dragster competition was Anu Arkan, who defeated Greg Empedocles in the final. The best design was awarded to Jaxon Curtis with his Hot Dog design, ahead of Kaleb Moxham and Sophie Robertson. Well done to all students!

Year 8's have been building Rube Goldberg machines in Science
Year 8’s have been drawing inspiration from nature to assist with their visual art assessment. Along with this, students have been exploring and using different mediums in art.
The only limited criteria was set for students, these were:
- inspired by nature
- abstract or semi-abstract outcomes
- A3 size
These artworks will be on display for our upcoming showcase of learning evening and the students will be very proud to present them to you.
Amber Burgess, Art Teacher

On Saturday 9th September, our Rowing Program students competed in their first Regatta for the season at West Lakes. This Regatta is part of a format that was added to Rowing SA’s Regatta Calendar this season, to support new rowers and provide a non-intimidating introduction to racing.
We entered 9 crews in 7 events – Singles, Doubles and Coxed Quads, in both Novice and 3rd Grade Divisions.
While this is a regatta with fewer entries, our rowers were able to test out their improved fitness and skills in each event. There were some exciting pushes to the finish line amongst our Year 8 and 9 girls 4x+ (Coxed Quads), with each securing a win over the other in their two races. We also had most crews finish ahead of at least one other crew from an Adelaide Club. The day ended with a very exciting race, Brodie and Harry fighting it out against Pt Adelaide in the Novice Men’s 2x – if it wasn’t or a seat breakage in the last 100m our boys would have won!
A huge congratulations to all our rowers on an exceptional start to our competitive season. Not only did you all represent the College well amongst the wider Rowing SA community, but you also all noticed the difference your training is making to your performance. A great improvement!!
Stephanie Turnbull, Rowing Program Coordinator & Rowing Coach
(some recent rowing training video footage)
Stephanie Turnbull, Rowing Program Coordinator and Rowing Coach

We are missing a number of the College's sports tops used by students when they are representing the College for a range of different sporting events.
Can we please ask both parents & students to have a good look at home for any St Francis Sports tops.
These can be returned (preferably laundered) to either Mr Sampson or Mr Prokopec in the Staff Office.
With several events coming up these missing tops will be needed.
Any help with this is greatly appreciated.

Could your family use an extra $500? Learn about Saver Plus.
If you save up to $50 a month for 10 months, Saver Plus will double it.
$500 saved + $500 matched = $1000 (in 10 months)
Participants can put that money towards education expenses for themselves or their children, including:
- Computers, laptops, and tablets
- Books, uniforms & shoes
- Sports & music, camps, excursions, and more…
What is Saver Plus?
Saver Plus is a program for people on lower incomes. It’s about boosting their financial skills, so they can develop (and keep) good savings habits.
At its heart, Saver Plus is about steering people towards sustainable, life-changing savings habits that set them up for a brighter future.

Holiday Swim is a Royal Life Saving Society South Australia initiative bringing affordable and educational swimming and water safety lessons to pools and inland waterway locations across Metro and Regional South Australia since the 1950’s. The aim of the program is to teach children critical life saving skills and basic swimming skills, to equip them with the knowledge to stay safe in, on and around the water.
The aim of keeping the program affordable, is to reach families and communities that might otherwise miss out on the opportunity to participate in swimming lessons, and as we approach the busy Summer months now is the time to equip them with the knowledge to save a life.
The program will be returning in December 2023 and January 2024 with the newly adapted Royal Life Saving Swim & Survive program.
Royal Life Saving also offer pathways into the aquatic industry with their ICONIC Bronze Awards. The Bronze Star, Bronze Medallion, Bronze Cross , Award of Merit and Distinction levels are designed for those wanting to further their knowledge and skill set, before moving into the aquatic industry as Lifeguards and Swim Teachers within the local communities.

Introducing, Tennis Your Way.
An innovative Tennis Australia funded and research driven program aimed at High School girls who've had little or no tennis experience.
Tennis Australia has listened and responded to what girls are saying and has implemented a fun, friendly and engaging program.
Music, racquets and fun games supplied and it's FREE.
Starts August 24th.
John Pick

SANFL is excited to announce the new format for girls footy in the Riverland.
Starting on October 21, the SANFL will run FREE U16, U13 & U10 competitions and training squads, plus an All-Girls Auskick at the discounted price of $50!
The exciting new format will give girls of all skill levels - including newcomers - the chance to play in an all girls format.
The 𝗦𝗔𝗡𝗙𝗟 𝗫 competition will see girls placed into one of four teams (not club-based) at U16 and U13 level and coached by some of the Riverland's top coaches.
The six-week program on Saturday mornings will see the players train and then play at a central RFL venue each week.
Best players, goal kickers and ladders will be recorded too!
Register via the QR codes on the flyers below or here:
The 𝗦𝗔𝗡𝗙𝗟 𝗦𝘁𝗮𝗿𝘀 program will see U10s come together under the eye of newly appointed SANFL staff member Kayla Mudge, to learn the fundamentals, rules and nuances of footy, but most of all to have fun!
Register via the QR codes on the flyers below or here:
And the 𝗔𝗹𝗹-𝗚𝗶𝗿𝗹𝘀 𝗔𝘂𝘀𝗸𝗶𝗰𝗸 will be headed up by local goal kicking superstar Stacey Geyer.
The first 24 girls to register will also get to take part in the AFLW half time experience at the Adelaide v North Melbourne game in October.
Registrations for All-Girls Auskick will open at a later date so keep your eyes peeled for that information.
If you or your child would like to get involved in any of these programs, please don't hesitate to contact the SANFL staff below:
Nick Dillon | 0479 016 854
Kayla Mudge | 0429 626 885

Our partners, LinkSA are currently recruiting bus drivers for permanent positions! LinkSA would like to employ someone from our College community and are also open to applications from the broader community. Driving hours are between 7am-9am and 3pm-5pm and the role would suit a semi-retired person. Support will be provided to the right applicant to obtain accreditation and extensive training will be provided.
Requirements –
- As a minimum a MR licence is required
- Applicants need to be willing to get bus accreditation
- Working with Children Check is required
Please contact Paul on 08 85322633 or 0437 860 539

G1 Youth is a passionate group of young people reaching young people.
They run a program for high school-aged students each Friday night from 7-9pm at 11 Mortimer Road, Berri, offering games, dinner and talk about how to navigate being a teenager in our 21st century.


[Exercise]
One line below contains "0.017". Quote it in full.

[Given]
____________
A distorted molecule: calculated positions (Å) and forces (eV/Å, ±0.009); atoms in the order of the SMILES, hydrogens last

## FC[C@H]1CC[C@H]1c1ccc(F)cc1

Energy above the relaxed shape: 0.688 eV

atom  x (Å)   y (Å)   z (Å)   Fx (eV/Å)  Fy (eV/Å)  Fz (eV/Å)
F1    -0.522  -2.015  -1.483  0.412      -0.355     0.453
C2    0.051   -2.296  -0.217  -0.676     2.928      -0.578
C3    1.286   -1.475  0.017   -0.270     1.544      -1.206
C4    2.226   -1.292  -1.246  -1.592     -0.936     0.800
C5    1.656   0.088   -1.517  -1.442     0.287      1.130
C6    1.084   0.143   -0.029  2.719      -1.539     -0.064
C7    -0.170  0.747   0.386   -2.305     0.333      -2.325
C8    -0.342  1.264   1.639   1.016      0.741      2.607
C9    -1.478  1.863   2.145   -2.656     -0.396     -4.122
C10   -2.561  1.915   1.161   0.672      0.658      3.352
F11   -3.746  2.470   1.560   0.672      -0.254     -0.240
C12   -2.477  1.407   -0.088  1.065      -0.445     -0.682
C13   -1.277  0.841   -0.517  0.968      -0.199     1.572
H14   0.271   -3.292  -0.146  0.441      -2.641     -0.210
H15   -0.719  -2.046  0.498   -0.225     0.066      0.321
H16   1.733   -1.853  0.921   0.344      -0.028     0.350
H17   3.216   -1.298  -0.899  1.478      0.181      0.212
H18   2.092   -2.067  -1.993  0.062      0.075      -0.275
H19   2.336   0.897   -1.766  -0.106     -0.030     -0.249
H20   0.776   0.023   -2.165  0.552      0.152      -0.285
H21   1.909   0.543   0.605   -0.530     -0.222     -0.286
H22   0.497   1.258   2.333   0.114      -0.220     -0.232
H23   -1.655  2.311   3.080   0.258      0.244      1.004
H24   -3.305  1.452   -0.737  -0.881     0.106      -0.590
H25   -1.187  0.403   -1.486  -0.091     -0.052     -0.455
____________

[Solution]
C3    1.286   -1.475  0.017   -0.270     1.544      -1.206